Doing something unthinkable

After arriving in the living room, Lincoln looked around and saw his parents busy with the Christmas decorations. After approaching them in a calm manner, he decided to ask if they needed help with anything.

"Can I help you with anything?"

Lincoln asked, as he approached his parents.

His father and mother, who until a few minutes ago had been decorating the Christmas tree, upon hearing their son's question, found themselves with a genuine smile on their faces, sort of thanking their son for his help. But instead of his mother answering his question, it was his father who did so.

"Of course, son. It would be a great help if you could take the furniture we don't need down to the basement. And if you can, take the rest of the decorations I left on top of the washing machine."

As soon as I'd finished everything I'd been asked to do, I decided to help with the other chores around the house. It didn't take long for us to get everything done in time. After all, this time my sisters were also helping out, and I found that a bit strange, since I'd never seen them as helpful as I was seeing them today. And not only were they helpful; today I was too. Whenever I finished something, I looked for something else to do or someone I could help.

My actions caught the attention of some of my sisters. Soon afterwards, however, they put it behind them, as we still had a lot to do and not much time to finish it.

After I'd done most of the housework, our father asked Leni and me to go to the garage to collect some empty boxes, and without saying another word, we went.


On our way back from the garage, I accidentally stepped under some mistletoe that was on top of the door that someone had put up. And if I were to deduce who had done it, it would definitely have been Luan, since she was the only one who had seen Leni and me going to the garage.

Just as I was about to say something, I ended up being taken by surprise by a rather sudden action from Leni, who already had a somewhat developed intellect, but unlike normal people... on the contrary.

"Hey, Lincoln."

Those words were the only things I could hear out of her mouth, before she did something unthinkable that would surprise us all. Unexpectedly, she ended up giving me a kiss, only it didn't end up being on my cheek, as a sister would normally give her brother... she simply, without saying a word, ended up giving me a kiss in the place I would never have expected: on my mouth.

After she did that, both my sisters and I who had seen that disturbing scene (and before I forget, the two who had seen the whole thing were Lisa and Lori) ended up in shock as they looked at the scene.

But if you thought they were the only ones who ended up being shocked by the whole thing, you're very much mistaken. Just so you know, I was shocked to the point of paralysis for a few minutes by the whole thing, and I've lived and seen a lot of things before, but at that level of discrepancy... I hadn't seen it before. And I already knew that Leni had a screw loose in her head, but that's too much.

"Leni, what are you doing?"

Lisa asked, still in shock, as she tried to understand what was going on in her sister's head to make her do that.

Leni, not understanding her sister's question, with a still confused face, answered as naturally as if it was the most normal thing in the world.

"What's wrong? He and I just passed under the mistletoe, and I just went over and kissed him. I'm just following an old custom, have you forgotten? Or at least that's what I saw on the internet."

Leni replied, while looking confused, still not understanding what she had done wrong.

After Leni told her why she had done it, Lisa let out a little sigh as she realized what it was all about, and then slapped herself on the forehead, unable to believe how stupid her sister had been. But even if she didn't want to admit it, she was a little jealous.

"Leni, I don't know if you've noticed, but he's our brother and that in itself is immoral."

Lisa said with a serious face as she stared at her sister, but she said those words with a tightness in her chest.

"And what's more, I'm pretty sure you haven't noticed, but this isn't mistletoe, it's just a cress that one of our sisters probably put there to play a trick on us, and I'm sure it's Luan's doing."

Lisa continued, only this time taking the mistletoe from the front door and showing it to Leni, who saw that it was indeed watercress and not mistletoe.

After Lisa said those words, both she and Lori thought that her sister would at least come to her senses and apologize or say something. However, she ended up saying something nonsensical and, to make matters worse, did the unthinkable again.

Leni, still not fully understanding the gravity of the situation, shrugged and said:

"But what's the problem? I'm just following a custom. I don't see anything wrong with that."

She looked genuinely confused, as if she didn't understand why the two of them were so shocked by her attitude.

Lisa, frustrated by her sister's lack of understanding, tried to explain more clearly:

"Leni, this isn't about some festive custom you saw on the internet. It's about respect and boundaries. We can't just ignore social and ethical norms just because we think it's 'fun' or because we want to follow a custom. It's important to understand what's appropriate and what's not, especially when it comes to your own family."

[WARNING: From chapter 26 onwards... this story will be written in the first person.]

[Request]
Copy the lines further on exactly.

[Material]
+++
Reaction thermochemistry, calculated (isolated molecules, 298.15 K, from a machine-learned potential, ±4 kJ/mol):

{"reaction": "CC(=O)NC1CC(S(C)(=O)=O)CCC1=O + NO = CC(=O)NC1CC(S(C)(=O)=O)CCC1=NO + O", "heat_of_reaction_kj_per_mol": -40, "delta_g_kj_per_mol": -36}


# Calculated reaction energies (gas phase, 298.15 K, ±0.6 kcal/mol)

| reaction | type | ΔH (kcal/mol) |
| --- | --- | --- |
| C#CC(C)N=[N+]=[N-] + ClCl ⇌ C#CC(CCl)N=[N+]=[N-] + Cl | chlorination of a saturated carbon | -26.2 |
| C#CC(C)N=[N+]=[N-] + C ⇌ C#C + CC(C)N=[N+]=[N-] | exchange of groups with methane | 3.1 |
| C#CC(C)N=[N+]=[N-] + ClCl ⇌ C#CC(C)(Cl)N=[N+]=[N-] + Cl | chlorination of a saturated carbon | -28.9 |
| C#CC(C)N=[N+]=[N-] + [H][H] ⇌ C=CC(C)N=[N+]=[N-] | hydrogenation of the C#C bond to C=C | -43.2 |
| C#CC(C)N=[N+]=[N-] + [H][H] ⇌ C#CC(C)N + N#N | reduction of the azide with hydrogen | -77.8 |
| C#CC(C)N=[N+]=[N-] + C#C ⇌ C#CC(C)n1ccnn1 | addition of acetylene to the azide | -65.2 |
| C=CC(C)N=[N+]=[N-] + C=CC=C ⇌ CC(N=[N+]=[N-])C1CC=CCC1 | Diels-Alder reaction with 1,3-butadiene | -39.6 |
| C=CC(C)N=[N+]=[N-] + Br ⇌ CC(CCBr)N=[N+]=[N-] | addition of hydrogen bromide to the C=C bond | -18.1 |
| C=CC(C)N=[N+]=[N-] + C#C ⇌ C=CC(C)n1ccnn1 | addition of acetylene to the azide | -64.9 |
| C=CC(C)N=[N+]=[N-] + [H][H] ⇌ CCC(C)N=[N+]=[N-] | hydrogenation of the C=C bond | -31.0 |
| C=CC(C)N=[N+]=[N-] + O ⇌ CC(O)C(C)N=[N+]=[N-] | addition of water to the C=C bond | -13.8 |
| C=CC(C)N=[N+]=[N-] + [H][H] ⇌ C=CC(C)N + N#N | reduction of the azide with hydrogen | -75.8 |
| C=CC(C)N=[N+]=[N-] + O ⇌ CC(CCO)N=[N+]=[N-] | addition of water to the C=C bond | -9.7 |
| C=CC(C)N=[N+]=[N-] + ClCl ⇌ C=CC(CCl)N=[N+]=[N-] + Cl | chlorination of a saturated carbon | -26.7 |
| C=CCCCN=[N+]=[N-] + C#C ⇌ C=CCCCn1ccnn1 | addition of acetylene to the azide | -67.0 |
| C=CCCCN=[N+]=[N-] + C ⇌ C=CCCC + CN=[N+]=[N-] | exchange of groups with methane | 5.2 |
| C=CCCCN=[N+]=[N-] + O ⇌ [N-]=[N+]=NCCCCCO | addition of water to the C=C bond | -8.0 |
| C=CCCCN=[N+]=[N-] + [H][H] ⇌ CCCCCN=[N+]=[N-] | hydrogenation of the C=C bond | -29.8 |
| C=CCCCN=[N+]=[N-] + O ⇌ CC(O)CCCN=[N+]=[N-] | addition of water to the C=C bond | -11.9 |
| C=CCCCN=[N+]=[N-] + C ⇌ C=CC + CCCN=[N+]=[N-] | exchange of groups with methane | 2.8 |
| C=CCCCN=[N+]=[N-] + ClCl ⇌ C=CCCC(Cl)N=[N+]=[N-] + Cl | chlorination of a saturated carbon | -31.0 |
| C=CCCCN=[N+]=[N-] + Cl ⇌ CC(Cl)CCCN=[N+]=[N-] | addition of hydrogen chloride to the C=C bond | -17.9 |
| CC#CC(C)N=[N+]=[N-] + ClCl ⇌ CC#CC(C)(Cl)N=[N+]=[N-] + Cl | chlorination of a saturated carbon | -29.6 |
| CC#CC(C)N=[N+]=[N-] + [H][H] ⇌ CC=CC(C)N=[N+]=[N-] | hydrogenation of the C#C bond to C=C | -41.2 |
| CC#CC(C)N=[N+]=[N-] + ClCl ⇌ CC(C#CCCl)N=[N+]=[N-] + Cl | chlorination of a saturated carbon | -23.6 |
| CC#CC(C)N=[N+]=[N-] + [H][H] ⇌ CC#CC(C)N + N#N | reduction of the azide with hydrogen | -76.9 |
| CC#CC(C)N=[N+]=[N-] + C#C ⇌ CC#CC(C)n1ccnn1 | addition of acetylene to the azide | -65.4 |
| CC#CC(C)N=[N+]=[N-] + C ⇌ C#CC + CC(C)N=[N+]=[N-] | exchange of groups with methane | 3.0 |
| CC(=O)CC(C)N=[N+]=[N-] + ClCl ⇌ CC(=O)CC(CCl)N=[N+]=[N-] + Cl | chlorination of a saturated carbon | -27.5 |
| CC(=O)CC(C)N=[N+]=[N-] + C#C ⇌ CC(=O)CC(C)n1ccnn1 | addition of acetylene to the azide | -66.9 |
| CC(=O)CC(C)N=[N+]=[N-] + C ⇌ CC(C)=O + CC(C)N=[N+]=[N-] | exchange of groups with methane | 2.2 |
+++

[Reply]
Reaction thermochemistry, calculated (isolated molecules, 298.15 K, from a machine-learned potential, ±4 kJ/mol):

{"reaction": "CC(=O)NC1CC(S(C)(=O)=O)CCC1=O + NO = CC(=O)NC1CC(S(C)(=O)=O)CCC1=NO + O", "heat_of_reaction_kj_per_mol": -40, "delta_g_kj_per_mol": -36}


# Calculated reaction energies (gas phase, 298.15 K, ±0.6 kcal/mol)

| reaction | type | ΔH (kcal/mol) |
| --- | --- | --- |
| C#CC(C)N=[N+]=[N-] + ClCl ⇌ C#CC(CCl)N=[N+]=[N-] + Cl | chlorination of a saturated carbon | -26.2 |
| C#CC(C)N=[N+]=[N-] + C ⇌ C#C + CC(C)N=[N+]=[N-] | exchange of groups with methane | 3.1 |
| C#CC(C)N=[N+]=[N-] + ClCl ⇌ C#CC(C)(Cl)N=[N+]=[N-] + Cl | chlorination of a saturated carbon | -28.9 |
| C#CC(C)N=[N+]=[N-] + [H][H] ⇌ C=CC(C)N=[N+]=[N-] | hydrogenation of the C#C bond to C=C | -43.2 |
| C#CC(C)N=[N+]=[N-] + [H][H] ⇌ C#CC(C)N + N#N | reduction of the azide with hydrogen | -77.8 |
| C#CC(C)N=[N+]=[N-] + C#C ⇌ C#CC(C)n1ccnn1 | addition of acetylene to the azide | -65.2 |
| C=CC(C)N=[N+]=[N-] + C=CC=C ⇌ CC(N=[N+]=[N-])C1CC=CCC1 | Diels-Alder reaction with 1,3-butadiene | -39.6 |
| C=CC(C)N=[N+]=[N-] + Br ⇌ CC(CCBr)N=[N+]=[N-] | addition of hydrogen bromide to the C=C bond | -18.1 |
| C=CC(C)N=[N+]=[N-] + C#C ⇌ C=CC(C)n1ccnn1 | addition of acetylene to the azide | -64.9 |
| C=CC(C)N=[N+]=[N-] + [H][H] ⇌ CCC(C)N=[N+]=[N-] | hydrogenation of the C=C bond | -31.0 |
| C=CC(C)N=[N+]=[N-] + O ⇌ CC(O)C(C)N=[N+]=[N-] | addition of water to the C=C bond | -13.8 |
| C=CC(C)N=[N+]=[N-] + [H][H] ⇌ C=CC(C)N + N#N | reduction of the azide with hydrogen | -75.8 |
| C=CC(C)N=[N+]=[N-] + O ⇌ CC(CCO)N=[N+]=[N-] | addition of water to the C=C bond | -9.7 |
| C=CC(C)N=[N+]=[N-] + ClCl ⇌ C=CC(CCl)N=[N+]=[N-] + Cl | chlorination of a saturated carbon | -26.7 |
| C=CCCCN=[N+]=[N-] + C#C ⇌ C=CCCCn1ccnn1 | addition of acetylene to the azide | -67.0 |
| C=CCCCN=[N+]=[N-] + C ⇌ C=CCCC + CN=[N+]=[N-] | exchange of groups with methane | 5.2 |
| C=CCCCN=[N+]=[N-] + O ⇌ [N-]=[N+]=NCCCCCO | addition of water to the C=C bond | -8.0 |
| C=CCCCN=[N+]=[N-] + [H][H] ⇌ CCCCCN=[N+]=[N-] | hydrogenation of the C=C bond | -29.8 |
| C=CCCCN=[N+]=[N-] + O ⇌ CC(O)CCCN=[N+]=[N-] | addition of water to the C=C bond | -11.9 |
| C=CCCCN=[N+]=[N-] + C ⇌ C=CC + CCCN=[N+]=[N-] | exchange of groups with methane | 2.8 |
| C=CCCCN=[N+]=[N-] + ClCl ⇌ C=CCCC(Cl)N=[N+]=[N-] + Cl | chlorination of a saturated carbon | -31.0 |
| C=CCCCN=[N+]=[N-] + Cl ⇌ CC(Cl)CCCN=[N+]=[N-] | addition of hydrogen chloride to the C=C bond | -17.9 |
| CC#CC(C)N=[N+]=[N-] + ClCl ⇌ CC#CC(C)(Cl)N=[N+]=[N-] + Cl | chlorination of a saturated carbon | -29.6 |
| CC#CC(C)N=[N+]=[N-] + [H][H] ⇌ CC=CC(C)N=[N+]=[N-] | hydrogenation of the C#C bond to C=C | -41.2 |
| CC#CC(C)N=[N+]=[N-] + ClCl ⇌ CC(C#CCCl)N=[N+]=[N-] + Cl | chlorination of a saturated carbon | -23.6 |
| CC#CC(C)N=[N+]=[N-] + [H][H] ⇌ CC#CC(C)N + N#N | reduction of the azide with hydrogen | -76.9 |
| CC#CC(C)N=[N+]=[N-] + C#C ⇌ CC#CC(C)n1ccnn1 | addition of acetylene to the azide | -65.4 |
| CC#CC(C)N=[N+]=[N-] + C ⇌ C#CC + CC(C)N=[N+]=[N-] | exchange of groups with methane | 3.0 |
| CC(=O)CC(C)N=[N+]=[N-] + ClCl ⇌ CC(=O)CC(CCl)N=[N+]=[N-] + Cl | chlorination of a saturated carbon | -27.5 |
| CC(=O)CC(C)N=[N+]=[N-] + C#C ⇌ CC(=O)CC(C)n1ccnn1 | addition of acetylene to the azide | -66.9 |
| CC(=O)CC(C)N=[N+]=[N-] + C ⇌ CC(C)=O + CC(C)N=[N+]=[N-] | exchange of groups with methane | 2.2 |